Mom and I went to NYC as her Christmas present from Jackson and me. We saw the sights, did a lot of walking around and did some tours. I'm such a nerd because I was more impressed by Ernst & Young (another Big 4 accounting firm) having the
EY illuminated on their building. I took this picture from the TOP OF THE ROCK. Note: if you go to NYC, go to Top of the Rock and not the Empire State Building.
TOTR is so much better for seeing the sights.

We visited the Rockefeller center tree. It was gorgeous as always.

The best part of being on top of the rock is being able to see the Empire State Building all lit up!

We saw the

Mom was getting cross at people running into her. She was not used to crowds.

I loved these huge Christmas light strands.

Mom in front of one of my favorite things: the big ornaments!

The Radio City Music Hall was really something inside. It was so pretty.

Mom and I ate at
Junior's Restaurant in Times Square. It was so good!

This is where the ball drops on New Years.

The lobby of Radio City Music Hall.

The view of Columbus Circle from inside the CNN: Time Warner center.

A view of the city from the water.

Next comes a table of results. The text continues afterwards.
<<<
**Effects of one substituent (computed, gas phase, 298.15 K, machine-learned potential, ±0.02 eV)**

Bond dissociation enthalpy:

| substituent | molecule | product | bond dissociation enthalpy (eV) |
| --- | --- | --- | --- |
| methylthio | CSNC(=O)NN(C)C | CS[N]C(=O)NN(C)C + [H] | 3.813 |
| ethynyl | C#CNC(=O)NN(C)C | C#C[N]C(=O)NN(C)C + [H] | 3.996 |
| trifluoromethoxy | CN(C)NC(=O)NOC(F)(F)F | CN(C)NC(=O)[N]OC(F)(F)F + [H] | 4.106 |
| cyclopropyl | CN(C)NC(=O)NC1CC1 | CN(C)NC(=O)[N]C1CC1 + [H] | 4.265 |
| cyclobutyl | CN(C)NC(=O)NC1CCC1 | CN(C)NC(=O)[N]C1CCC1 + [H] | 4.547 |
| carboxymethyl | CN(C)NC(=O)NCC(=O)O | CN(C)NC(=O)[N]CC(=O)O + [H] | 4.677 |
| H | CN(C)NC(N)=O | CN(C)NC([NH])=O + [H] | 4.831 |

| substituent | molecule | product | bond dissociation enthalpy (eV) |
| --- | --- | --- | --- |
| mercapto | NCCC(=O)S | [CH2]CN + O=[C]S | 3.595 |
| H | NCCC=O | [CH2]CN + [CH]=O | 3.693 |
| vinyl | C=CC(=O)CCN | C=C[C]=O + [CH2]CN | 3.702 |
| fluoromethyl | NCCC(=O)CF | [CH2]CN + O=[C]CF | 3.746 |
| propargyl | C#CCC(=O)CCN | C#CC[C]=O + [CH2]CN | 3.772 |
| dimethylamino | CN(C)C(=O)CCN | CN(C)[C]=O + [CH2]CN | 3.778 |
| hydroxymethyl | NCCC(=O)CO | [CH2]CN + O=[C]CO | 3.829 |
| methoxy | COC(=O)CCN | CO[C]=O + [CH2]CN | 4.139 |

Deprotonation enthalpy:

| substituent | molecule | product | deprotonation enthalpy (eV) |
| --- | --- | --- | --- |
| cyanomethyl | N#CCc1c[nH]c(=O)nc1N | N#CCc1c[nH]c(=O)nc1[NH-] | 14.523 |
| cyano | N#Cc1c[nH]c(=O)nc1N | N#Cc1c[nH]c(=O)nc1[NH-] | 14.614 |
| 4-(trifluoromethyl)phenyl | Nc1nc(=O)[nH]cc1-c1ccc(C(F)(F)F)cc1 | [NH-]c1nc(=O)[nH]cc1-c1ccc(C(F)(F)F)cc1 | 14.691 |
| trifluoromethyl | Nc1nc(=O)[nH]cc1C(F)(F)F | [NH-]c1nc(=O)[nH]cc1C(F)(F)F | 14.730 |
| chloromethyl | Nc1nc(=O)[nH]cc1CCl | [NH-]c1nc(=O)[nH]cc1CCl | 14.801 |
| 4-fluorophenyl | Nc1nc(=O)[nH]cc1-c1ccc(F)cc1 | [NH-]c1nc(=O)[nH]cc1-c1ccc(F)cc1 | 14.849 |
| 2-hydroxyethyl | Nc1nc(=O)[nH]cc1CCO | [NH-]c1nc(=O)[nH]cc1CCO | 14.935 |
| bromo | Nc1nc(=O)[nH]cc1Br | [NH-]c1nc(=O)[nH]cc1Br | 15.018 |
>>>
Back to the text.


The building with the cranes on top of it is the new Freedom Tower-- where the twin towers used to stand.

I finally got to see Lady Liberty! I had been to NYC multiple times and never saw her so I was so excited to see that big lady.

We took a little stroll around Central Park and I thought the sun coming through the trees made for a gorgeous shot.
Ok, so here is what we did:
Wednesday night: We picked Mom up from the airport, baked chocolate chip cookies and headed for bed.
Thursday: Mom and I caught the Amtrak train to Penn Station. We rolled our suitcases through the city to our hotel. We went to check in under "
Petefish" and the woman asked me when Peter would be arriving. HA! She misunderstood my last name. We just laughed and laughed. We left our bags there and headed for our bus tour. We saw all of the uptown sights and froze our butts off. Oh it was so cold. We went to the hotel, cleaned up, ate dinner at
Qdoba (yes, you read that correctly. HA!) and headed to see the
Rockettes. It was such a good show. SO GOOD! I loved it. I didn't know how I would feel about it, but it was wonderful. We went to the Top of the Rock (see the photos above) and took in the sights from above. We walked around seeing more of the store windows and Christmas displays and then slept like logs.
Friday: We woke up, ate breakfast at a yummy little bakery and headed to the NBC studios for a tour. It was really cool to see how television is such an illusion! We did a lot of Christmas shopping that afternoon. Our bus tour also included a boat tour so we decided to check it out. We were so excited that it was a heated boat!!! That really matters in NYC in December- it was darned cold. We loved seeing the city from the river (see photos above). We took a cab from the water to Macy's and shopped almost all of the 9.5 floors of departments. It is the largest store in the U.S. and was awesome. I usually hate Macy's, but this one was worth it. We did even more shopping on 5
th Avenue after that and then grabbed dinner at a diner. Yes, don't go to a diner. What a bust. We should have done
Qdoba again. :)
Saturday: Mom was sick of walking. We did a lot of walking. We went to Central Park to attempt a walk and she sat down on a park bench declaring that she was done.
GRR! We ate breakfast at a lovely cafe where we sat next to some nice farmers from upstate New York. We grabbed a cab and headed to Grand Central Station. It was pretty cool to see it, but it was so, so, so, SO busy. It honestly brought new meaning to someone calling a busy place Grand Central Station. I was amazed. We rode the train to New Haven, CT and walked around Yale's campus. I don't know that Mom was as excited by the campus as I always am. I love that school. We drove back to Boston and did some sight-seeing around here. We went to dinner, had some laughs, grocery shopped and came home. It was nice to be back in the slower pace of Boston. I really never thought that I would think Boston was a slow pace kind of place, but NYC will do that to you.
Today we have not done much at all. The weather in Boston is cold and really rainy so we made it a lazy day. Jackson made a great breakfast, cooked chili for our lunches, and made dinner. He's the best! We've watched shows on the DVR, football and napped. It has been nice to slow down after a few crazy days in the city.